'''
**Conformers (calculated, isolated molecules, atoms numbered as in the SMILES, hydrogens last, machine-learned potential, ±0.4 kJ/mol)**

ClC[C@H]1CC[C@H](Oc2ccccc2)C1

conformer: shape | ΔE (kJ/mol)
- 1: Cl1-C2-C3-C4 -58°; C5-C6-O7-C8 175°; C6-O7-C8-C9 174° | 0.00
- 2: Cl1-C2-C3-C4 -58°; C5-C6-O7-C8 75°; C6-O7-C8-C9 -174° | 0.13
- 3: Cl1-C2-C3-C4 64°; C5-C6-O7-C8 75°; C6-O7-C8-C9 -2° | 1.95
- 4: Cl1-C2-C3-C4 64°; C5-C6-O7-C8 169°; C6-O7-C8-C9 0° | 2.87
- 5: Cl1-C2-C3-C4 64°; C5-C6-O7-C8 168°; C6-O7-C8-C9 3° | 2.91

ClC[C@H]1CC[C@@H](Oc2ccccc2)C1

- 1: Cl1-C2-C3-C4 175°; C5-C6-O7-C8 -74°; C6-O7-C8-C9 173° | 0.00
- 2: Cl1-C2-C3-C4 62°; C5-C6-O7-C8 -171°; C6-O7-C8-C9 -179° | 0.00
- 3: Cl1-C2-C3-C4 178°; C5-C6-O7-C8 -173°; C6-O7-C8-C9 1° | 0.58
- 4: Cl1-C2-C3-C4 179°; C5-C6-O7-C8 -78°; C6-O7-C8-C9 1° | 2.41
- 5: Cl1-C2-C3-C4 180°; C5-C6-O7-C8 -77°; C6-O7-C8-C9 3° | 2.88
'''

Keep only the lines above with "numbered".

**Conformers (calculated, isolated molecules, atoms numbered as in the SMILES, hydrogens last, machine-learned potential, ±0.4 kJ/mol)**

def create(self, validated_data): """Conditionally constructs the appropriate form type with validated request data based on subclass name when a new ContactForm object is being created. Additionally, this method handles the creation of related ContactInfo objects after creating the form object. Args: validated_data: the validated request data to construct a new form object with """ contacts = validated_data.pop('contacts', None) if self.__class__.__name__ == 'GuestSpeakerContactFormSerializer': form = GuestSpeakerContactForm(**validated_data) elif self.__class__.__name__ == 'MentorContactFormSerializer': form = MentorContactForm(**validated_data) elif self.__class__.__name__ == 'EventOrganizerContactFormSerializer': form = EventOrganizerContactForm(**validated_data) elif self.__class__.__name__ == 'PartnerContactFormSerializer': form = PartnerContactForm(**validated_data) else: from rest_framework.exceptions import APIException raise APIException('Unsupported contact form type.', 400) for contact_data in contacts: contact = ContactInfo(**contact_data, content_object=form) return form
def test_invalid_availability_empty_object_in_array(self): """Ensure that an empty object in an array is not a valid value for the availability field. """ form = GuestSpeakerContactForm(first_name=self.fname, last_name=self.lname, topic=self.topic, length=self.length, availability=[{}]) self.assertRaises(ValidationError, form.full_clean)
def test_invalid_availability_object_not_array(self): """Ensure that the availability field must be an array. """ form = GuestSpeakerContactForm(first_name=self.fname, last_name=self.lname, topic=self.topic, length=self.length, availability={}) self.assertRaises(ValidationError, form.full_clean)
def test_invalid_availability_object_with_only_time(self): """Ensure that an array containing an object with only a `time` property is an invalid value. """ form = GuestSpeakerContactForm(first_name=self.fname, last_name=self.lname, topic=self.topic, length=self.length, availability=[{ 'time': '20:20:39+00:00' }]) self.assertRaises(ValidationError, form.full_clean)
def test_invalid_availability_object_with_invalid_date_and_time(self): """Ensure that an array containing an object with invalid `date` and `time` is invalid. """ form = GuestSpeakerContactForm(first_name=self.fname, last_name=self.lname, topic=self.topic, length=self.length, availability=[{ 'date': '2018abc-09-p14', 'time': '20p:p20:3' }]) self.assertRaises(ValidationError, form.full_clean)
def test_invalid_availability_object_with_addl_prop(self): """Ensure that an array containing an object with `date`, `time` and an arbitrary third property is invalid. """ form = GuestSpeakerContactForm(first_name=self.fname, last_name=self.lname, topic=self.topic, length=self.length, availability=[{ 'date': '2018-11-13', 'time': '20:20:39+00:00', 'additional': 'property' }]) self.assertRaises(ValidationError, form.full_clean)
def test_valid(self): """Ensure that no ValidationError is raised when saving a valid form object. """ form = GuestSpeakerContactForm(first_name=self.fname, last_name=self.lname, topic=self.topic, length=self.length, availability=[{ 'date': '2018-11-13', 'time': '20:20:39+00:00' }, { 'date': '2018-11-13', 'time': '20:20:39+00:00' }, { 'date': '2018-11-13', 'time': '20:20:39+00:00' }]) self.assertNotRaises(ValidationError, form.full_clean)
def test_invalid_availability_array_too_long(self): """Ensure that an array of length greater than three is an invalid value for the availability field. """ form = GuestSpeakerContactForm(first_name=self.fname, last_name=self.lname, topic=self.topic, length=self.length, availability=[{ 'date': '2018-11-13', 'time': '20:20:39+00:00' }, { 'date': '2018-11-13', 'time': '20:20:39+00:00' }, { 'date': '2018-11-13', 'time': '20:20:39+00:00' }, { 'date': '2018-11-13', 'time': '20:20:39+00:00' }]) self.assertRaises(ValidationError, form.full_clean)
def setUpTestData(cls): """Set up the test data for the test case once when the test case class is being prepared to run. """ cls.form = GuestSpeakerContactForm(first_name='John', last_name='Smith', topic='AI/ML', length=90, availability=[{ 'date': '2018-11-13', 'time': '20:20:39+00:00' }, { 'date': '2018-11-13', 'time': '20:20:39+00:00' }, { 'date': '2018-11-13', 'time': '20:20:39+00:00' }])